Homeopathy treatment of Fibroma, with indicated homeopathic remedies from the Diseases of the Skin by Frederick Myers Dearborn. …

(Fibroma molluscum; Molluscum simplex; Molluscum pendulum)

Definition. – A connective tissue new-growth characterized by one or more sessile or pedunculated, soft or firm, rounded, painless tumors in the corium and subcutaneous tissue, varying in size from a hempseed to a cherry or larger.

Symptoms – This condition presents great variety as to size, shape and number. Commonly fibroma is a multiple manifestation, but it may appear as a single, pedunculated tumor which often reaches a large size and become pendulous (fibroma pendulum). In some cases in which these fibromata are numerous, they seem actually to crowd the surface. In such cases they assume a more or less rounded shape and are usually sessile but occasionally appear pear-shaped because of a tendency to narrow at their base. The skin overlying these growths may be normal, pink or reddish color, and may be stretched, hypertrophied or atrophied. Partial or total absorption may take place leaving a softened mass of pendulous hypertrophied skin (dermatolysis). Rarely these larger growths undergo ulceration and even gangrene. Neurofibroma coexist, no doubt, in some cases and occasionally all the lesions are of this character. Any portion of the skin may be involved but multiple growths usually favor the trunk, while the scalp and head are frequently the seat of individual tumors. The palms and soles are rarely involved and then the growths are usually small and flat. Hard fibroma or desmoids, in contradistinction to the soft type or those already described, appear invariably as small solid growths, usually single and pea- sized. All fibromata are freely movable and are usually painless.

Fig. 128 – Multiple fibroma. Hundreds of tumors of varying size, mainly on the trunk.

Etiology and Pathology. – The causes are obscure, although hereditary and family tendencies have been noted in some instances. Both sexes and all nationalities have been afflicted, but in our country, while the condition is not common, the negro race furnishes a large number of cases. A certain degree of mental and physical weakness has been noted in some of these cases. The condition may develop at any age but usually begins in childhood and is rarely congenital. The growth is due to a hyperplasia of the connective tissue although what gives rise to this condition is unknown. When the tumors are neurofibromata, there is naturally an increase in the connective tissue nerve sheaths followed by a similar proliferation in the glandular and vascular structures.

Next comes numbers from a calculation. The piece continues afterwards.
<<<
## Crystal structure (calculated, machine-learned potential, ±5 kJ/mol per atom)

### LiMnH2P2O8
Space group P2_12_12 (No. 18), 28 atoms in the conventional cell
Cell: a = 6.862 Å, b = 7.679 Å, c = 5.229 Å
Li ×2 at 0.0000 0.0000 0.0596; neighbours 6 O at 1.99–2.46 Å
Mn ×2 at 0.0000 0.5000 0.7635; neighbours 6 O at 1.90–2.21 Å
P ×4 at 0.7181 0.8556 0.7348; neighbours 4 O at 1.52–1.57 Å
H ×4 at 0.4989 0.3005 0.5571; neighbours 1 O at 1.00 Å
O ×4 at 0.4450 0.2886 0.7339; neighbours 1 H at 1.00 Å, 1 P at 1.57 Å, 1 Li at 1.99 Å
O ×4 at 0.9223 0.7791 0.7344; neighbours 1 P at 1.52 Å, 1 Mn at 2.21 Å, 1 Li at 2.46 Å
O ×4 at 0.3082 0.0363 0.4939; neighbours 1 P at 1.52 Å, 1 Mn at 1.90 Å
O ×4 at 0.1977 0.5389 0.0186; neighbours 1 P at 1.53 Å, 1 Mn at 1.93 Å, 1 Li at 2.14 Å
Volume 137.8 Å³ per formula unit, formation energy -2956 kJ/mol

* * *

# Relaxed crystal structure (calculated, ±0.03 eV per atom)

### Bi4V2O11
Space group Pma2 (No. 28), 34 atoms in the conventional cell
Cell: a = 15.296 Å, b = 5.506 Å, c = 5.527 Å
V ×2; neighbours 5 O at 1.65–2.43 Å
V ×2; neighbours 5 O at 1.64–2.43 Å
Bi ×4; neighbours 8 O at 2.21–2.88 Å
Bi ×4; neighbours 6 O at 2.17–2.88 Å
O ×2; neighbours 4 Bi at 2.21–2.31 Å
O ×2; neighbours 4 Bi at 2.25–2.39 Å
O ×4; neighbours 1 V at 1.73 Å, 2 Bi at 2.34–2.88 Å
O ×2; neighbours 4 Bi at 2.24–2.41 Å
O ×2; neighbours 4 Bi at 2.17–2.60 Å
O ×2; neighbours 2 V at 1.64–2.43 Å, 2 Bi at 2.88 Å
O ×2; neighbours 2 V at 1.83 Å
O ×4; neighbours 1 V at 1.73 Å, 2 Bi at 2.32–2.85 Å
O ×2; neighbours 2 V at 1.65–2.43 Å, 2 Bi at 2.86 Å
Volume 232.8 Å³ per formula unit, formation energy -29.22 eV per formula unit
>>>
-- end --

Fig. 129 – Fibroma pendulum which has slowly grown for years, is freely movable, painless and hard (courtesy of Dr. W.H. Bishop).

Diagnosis. – Lipomata are rarely present in numbers, never pedunculated, commonly lobular and somewhat flattened. Neuromata will show active pain. Molluscum contagiosum presents fewer and smaller growths, usually about the eyelids, having a central depression or aperture and are usually superficially situated. Multiple sarcomata are comparatively rapid in their growth, have a red surface and often break down. Moles are usually small, few in number, more or less pigmented and present a smooth surface. Sebaceous tumors (wens) are rarely numerous, not pedunculated and their contents may be expressed after incision.

Prognosis and Treatment. – Life is not endangered by this disease but the growths are persistent and usually increase in size and number. Surgical measures are indicated, such as ligaturing, galvanocauterization or excision depending upon the size, location and nature of the tumors. If the small tumors are numerous, they may be removed a few at a time, while the large pedunculated form can be readily excised; in any case the excision should be thorough or a regrowth is probable. If the growths are superficial electrolysis or solidified carbon dioxid may be used. A few remedies such as Calcarea fluor., Graphites, and Lycopodium may assist in the treatment.


After the use of injections of paraffin to overcome deformities or to remove lines and wrinkles and otherwise change the contour of the face to suit the whim or fancy of a patient, tumors varying in size from a pea to an egg or larger have developed. The proportion of these occurrences is extremely rare in comparison with the large number of cases treated. These growths are firm in consistency, attached above to the epidermis and embedded below in the subcutaneous tissue. They may appear as bluish or brownish-red hypertrophied lines, may even be keloidal, but usually present no subjective sensations. They occur in from five to fifteen months after the paraffin has been injected and are usually noted about the chin, the angles of the mouth, about the nose, beneath the eyes and in the neck. It is the deformity produced by these tumors which brings them to the dermatologist.

The treatment for this connective-tissue new-growth is complete surgical excision followed by the X-rays. Recurrence may be expected if the paraffin is not removed.

Frederick Dearborn
Dr Frederick Myers DEARBORN (1876-1960)
American homeopath, he directed several hospitals in New York.
Professor of dermatology.
Served as Lieut. Colonel during the 1st World War.
See his book online: American homeopathy in the world war